Monday, August 27, 2007


To all those that participated in our summer workouts congrats on a job well done.
Last week was the last week of workouts because pre-season starts sept. 5.
Hopefully these workouts were helpful in keeping you in shape and getting stronger.
On that note, good luck during your seasons.

Monday, August 20, 2007

August 26 (Day 111)

<<<
## Crystal structures (calculated, ±4 kJ/mol per atom)

### KNp2Se6
Space group Immm (No. 71), 18 atoms in the conventional cell
Cell: a = 4.067 Å, b = 5.429 Å, c = 21.645 Å
K ×2 at 0.5000 0.5000 0.5000; neighbours 8 Se at 3.34 Å
Np ×4 at 0.5000 0.0000 0.6793; neighbours 8 Se at 2.87–2.92 Å
Se ×4 at 0.0000 0.0000 0.7731; neighbours 4 Np at 2.87–2.90 Å
Se ×8 at 0.0000 0.2441 0.6044; neighbours 2 Se at 2.65–2.78 Å, 2 Np at 2.92 Å, 2 K at 3.34 Å
Volume 238.9 Å³ per formula unit, formation energy -1181 kJ/mol

### Li2CoCr3O8
Space group C2/m (No. 12), 28 atoms in the conventional cell
Cell: a = 9.817 Å, b = 5.700 Å, c = 5.812 Å, β = 124.65 °
Li ×4 at 0.2500 0.2500 0.0000; neighbours 6 O at 2.12 Å
Cr ×4 at 0.2500 0.2500 0.5000; neighbours 6 O at 1.94–1.96 Å
Cr ×2 at 0.0000 0.5000 0.5000; neighbours 6 O at 1.90 Å
Co ×2 at 0.5000 0.5000 0.5000; neighbours 6 O at 1.90 Å
O ×4 at 0.7352 0.5000 0.7147; neighbours 1 Co at 1.90 Å, 2 Cr at 1.95 Å, 2 Li at 2.13 Å
O ×8 at 0.9895 0.7499 0.7063; neighbours 2 Cr at 1.90–1.94 Å, 1 Co at 1.90 Å, 1 Li at 2.12 Å
O ×4 at 0.2369 0.5000 0.7179; neighbours 3 Cr at 1.91–1.96 Å, 2 Li at 2.12 Å
Volume 133.8 Å³ per formula unit, formation energy -2686 kJ/mol

### Na2Y4Ta4Si5S7O48
Space group P1 (No. 1), 210 atoms in the conventional cell
Cell: a = 8.798 Å, b = 15.100 Å, c = 23.271 Å, α = 90.21 °, β = 90.25 °, γ = 90.34 °
Na: neighbours 4 to 6 O at 2.22–3.01 Å
Y: neighbours 6 to 7 O at 2.04–3.05 Å
Ta: neighbours 6 O at 1.82–2.24 Å
Si: neighbours 4 O at 1.55–1.74 Å
S: neighbours 4 O at 1.43–1.51 Å
O: neighbours 0 to 1 Si at 1.55–1.74 Å, 0 to 2 Y at 2.04–3.05 Å, 0 to 1 Na at 2.22–3.01 Å, 0 to 1 Ta at 1.82–2.24 Å, 0 to 1 S at 1.43–1.51 Å
Volume 1030.5 Å³ per formula unit, formation energy -17371 kJ/mol

### CaThI6
Space group P-31c (No. 163), 16 atoms in the conventional cell
Cell: a = 7.500 Å, c = 13.904 Å
Ca ×2 at 0.6667 0.3333 0.7500; neighbours 6 I at 3.12 Å
Th ×2 at 0.0000 0.0000 0.5000; neighbours 6 I at 3.05 Å
I ×12 at 0.6572 0.9843 0.6243; neighbours 1 Th at 3.05 Å, 1 Ca at 3.12 Å
Volume 338.7 Å³ per formula unit, formation energy -1165 kJ/mol

### Ca2Ta10Si9S9O72
Space group P1 (No. 1), 102 atoms in the conventional cell
Cell: a = 8.719 Å, b = 8.748 Å, c = 22.089 Å, α = 89.26 °, β = 89.55 °, γ = 60.38 °
Ca: neighbours 6 O at 2.13–2.43 Å
Ta: neighbours 6 O at 1.80–2.23 Å
Si: neighbours 4 O at 1.54–1.72 Å
S: neighbours 4 O at 1.42–1.54 Å
O: neighbours 0 to 1 S at 1.42–1.54 Å, 0 to 1 Ta at 1.80–2.23 Å, 0 to 1 Si at 1.54–1.72 Å, 0 to 1 Ca at 2.13–2.43 Å
Volume 1464.5 Å³ per formula unit, formation energy -24913 kJ/mol

### LiFeP2O7
Space group P2_1/c (No. 14), 44 atoms in the conventional cell
Cell: a = 6.870 Å, b = 8.167 Å, c = 8.918 Å, β = 114.62 °
Li ×4 at 0.2183 0.0533 0.0924; neighbours 5 O at 1.91–2.26 Å
Fe ×4 at 0.7524 0.5726 0.8754; neighbours 6 O at 1.92–2.10 Å
P ×4 at 0.0399 0.7664 0.7271; neighbours 4 O at 1.48–1.59 Å
P ×4 at 0.5412 0.2357 0.9719; neighbours 4 O at 1.51–1.58 Å
O ×4 at 0.1220 0.2569 0.6976; neighbours 1 P at 1.52 Å, 1 Fe at 1.98 Å, 1 Li at 2.06 Å
O ×4 at 0.4066 0.8946 0.5886; neighbours 1 P at 1.51 Å, 1 Fe at 1.92 Å
O ×4 at 0.6299 0.7470 0.9630; neighbours 1 P at 1.52 Å, 1 Fe at 1.97 Å, 1 Li at 2.10 Å
O ×4 at 0.5059 0.5955 0.6503; neighbours 1 P at 1.52 Å, 1 Fe at 2.03 Å, 1 Li at 2.19 Å
O ×4 at 0.7465 0.3268 0.6243; neighbours 2 P at 1.58 Å
O ×4 at 0.9351 0.1143 0.8536; neighbours 1 P at 1.48 Å, 2 Li at 1.91–2.26 Å
>>>

20 min easy run

August 25 (Day 110)

off/active rest

August 24 (Day 109)

5 mile run

August 23 (Day 108)

mile warmup
jump run workout
20 pushups
40 situps
20 squat jumps
20 tuck jumps
20 side to side
30m lunges
50m A run
the rest is no longer a 1min 45sec it's now just 1min
run for 60sec(hit 400m 0r more)
rest 2min after run
jump runs x3
mile cooldown

August 22 (Day 107)

Day off

-- numbers from a calculation --
~~~
# Crystal structures (computed, ±0.05 eV/atom)

Li2MoO3
Space group C2 (No. 5), 96 atoms in the conventional cell
Cell: a = 8.251 Å, b = 8.236 Å, c = 12.837 Å, β = 105.66 °
Li ×4 at 0.8304 0.8371 0.4232; neighbours 6 O at 2.00–2.15 Å
Li ×4 at 0.0902 0.1040 0.4183; neighbours 6 O at 2.06–2.19 Å
Li ×4 at 0.1493 0.3500 0.5734; neighbours 6 O at 1.98–2.17 Å
Li ×4 at 0.0818 0.5588 0.9248; neighbours 6 O at 2.01–2.30 Å
Li ×4 at 0.7545 0.0851 0.7483; neighbours 6 O at 2.03–2.16 Å
Li ×4 at 0.8249 0.3344 0.9112; neighbours 6 O at 2.01–2.13 Å
Li ×4 at 0.0038 0.3227 0.2514; neighbours 6 O at 2.00–2.18 Å
Li ×4 at 0.6734 0.3208 0.0758; neighbours 6 O at 2.01–2.18 Å
Mo ×4 at 0.0702 0.0859 0.9292; neighbours 6 O at 1.87–2.17 Å, 1 Mo at 2.40 Å
Mo ×4 at 0.5841 0.0902 0.4038; neighbours 6 O at 1.91–2.12 Å, 2 Mo at 2.56–2.59 Å
Mo ×4 at 0.7368 0.0909 0.2550; neighbours 6 O at 1.98–2.16 Å, 2 Mo at 2.56–2.58 Å
Mo ×4 at 0.5163 0.3127 0.2557; neighbours 6 O at 1.97–2.15 Å, 2 Mo at 2.58 Å
O ×4 at 0.2472 0.3309 0.7477; neighbours 2 Mo at 1.97 Å, 4 Li at 2.08–2.18 Å
O ×4 at 0.8198 0.0768 0.9143; neighbours 2 Mo at 1.97–2.02 Å, 4 Li at 2.01–2.12 Å
O ×4 at 0.9255 0.3116 0.0820; neighbours 1 Mo at 1.87 Å, 5 Li at 2.04–2.13 Å
O ×4 at 0.0058 0.0726 0.7542; neighbours 3 Li at 2.06–2.16 Å, 3 Mo at 2.15–2.17 Å
O ×4 at 0.9840 0.5649 0.2384; neighbours 3 Li at 2.00–2.03 Å, 3 Mo at 2.05–2.07 Å
O ×4 at 0.2694 0.3449 0.2559; neighbours 2 Mo at 2.04 Å, 4 Li at 2.07–2.18 Å
O ×4 at 0.8308 0.0978 0.4149; neighbours 2 Mo at 1.99 Å, 4 Li at 2.06–2.15 Å
O ×4 at 0.5872 0.3379 0.4143; neighbours 2 Mo at 1.97–2.04 Å, 4 Li at 2.01–2.19 Å
O ×4 at 0.6844 0.0786 0.0924; neighbours 4 Li at 2.01–2.15 Å, 2 Mo at 2.02–2.12 Å
O ×4 at 0.9145 0.3586 0.5864; neighbours 1 Mo at 1.91 Å, 5 Li at 1.98–2.10 Å
O ×4 at 0.8508 0.5952 0.4245; neighbours 4 Li at 2.00–2.16 Å, 2 Mo at 2.01–2.12 Å
O ×4 at 0.5668 0.3368 0.9061; neighbours 2 Mo at 2.01–2.07 Å, 4 Li at 2.06–2.30 Å
Volume 52.5 Å³ per formula unit, formation energy -2.225 eV/atom

---

TlIn5S6
Space group P2_1/m (No. 11), 24 atoms in the conventional cell
Cell: a = 8.729 Å, b = 3.901 Å, c = 17.431 Å, β = 94.81 °
Tl ×2 at 0.1164 0.2500 0.7149; neighbours 7 S at 3.11–3.38 Å
In ×2 at 0.8428 0.2500 0.0450; neighbours 6 S at 2.58–2.64 Å
In ×2 at 0.7322 0.2500 0.8142; neighbours 3 S at 2.52–2.55 Å, 1 In at 2.71 Å
In ×2 at 0.4618 0.2500 0.8797; neighbours 5 S at 2.51–3.22 Å, 1 In at 2.71 Å
In ×2 at 0.3899 0.2500 0.3869; neighbours 3 S at 2.48–2.59 Å, 1 In at 2.76 Å
In ×2 at 0.1971 0.2500 0.5047; neighbours 4 S at 2.51–2.96 Å, 1 In at 2.76 Å
S ×2 at 0.7066 0.2500 0.1709; neighbours 3 In at 2.55–2.58 Å, 2 Tl at 3.11 Å
S ×2 at 0.3372 0.2500 0.0041; neighbours 5 In at 2.51–3.22 Å
S ×2 at 0.1950 0.2500 0.2664; neighbours 3 In at 2.52–2.59 Å, 2 Tl at 3.38 Å
S ×2 at 0.9064 0.2500 0.4254; neighbours 3 In at 2.51–2.79 Å, 2 Tl at 3.12 Å
S ×2 at 0.9654 0.2500 0.9124; neighbours 4 In at 2.55–2.64 Å
S ×2 at 0.4424 0.2500 0.6326; neighbours 3 In at 2.48–2.96 Å, 1 Tl at 3.29 Å
Volume 295.7 Å³ per formula unit, formation energy -0.664 eV/atom

---

Ba2WO6
Space group P2_1/c (No. 14), 36 atoms in the conventional cell
Cell: a = 7.668 Å, b = 9.713 Å, c = 9.271 Å, β = 119.74 °
Ba ×4 at 0.6843 0.8486 0.5567; neighbours 9 O at 2.67–2.97 Å
Ba ×4 at 0.1493 0.7900 0.0288; neighbours 9 O at 2.61–3.26 Å
W ×4 at 0.6852 0.9948 0.1909; neighbours 6 O at 1.79–2.21 Å
O ×4 at 0.5324 0.1192 0.9844; neighbours 2 W at 1.99–2.07 Å, 2 Ba at 2.65–2.69 Å
~~~

August 21 (Day 106)

jog 800m
dynamic drills
movement drills
4x250m at 28sec 4-6min rest after each one

mile cooldown

August 20 (Day 105)

mile warmup
10 min stretch
2 sets of 4x100m at 14sec
3-6min rest in between sets
mile cooldown

hurdle mobility and strength excercises

Monday, August 13, 2007

August 19 (Day 104)

2o min easy run

August 18 (Day 103)

Off/active rest

August 17 (Day 102)

4 mile run
try to run it under 30min

August 16 (Day 101)

mile warmup
jump run workout
20 pushups
40 situps
20 squat jumps
20 tuck jumps
20 side to side
30m lunges
50m A run
the rest is no longer a 1min 45sec it's now just 1min
run for 60sec(hit 400m 0r more)
jump runs x3
mile cooldown

August 15 (Day 100)

day off

August 14 (Day 99)

jog 800m
dynamic drills
movement drills
4x250m 4-6min rest between each one
run the 200m in 28sec
ex. if you run 28.51 it counts as 29sec so run
each 200m under 28.5
drive hard 1st 50m hold speed for 150m and push through last 50m
mile cooldown

August 13 (Day 98)

mile warmup
10 min static stretch
2 sets of 4x100m
coach doesnt want them all out
make sure you run them in 14sec not faster or slower
the workout is supposed to help us learn how to pace ourselves
and it applies to the 250m workout tomorrow
take a 1min rest between each one and 3-6min rest in between the sets
mile cooldown

Hurdle mobility and a couple of strength excersices
ex. pushups for 30sec, situps for 30sec, e.t.c

August 11-12 (Day 96-97)

off/active rest

Sunday, August 5, 2007

August 10 (Day 95)

Hill workout

Me and Jon are gonna do stadium stairs around the fens
Essentially its a plyo workout but coach mase approved of this

Unrelated to the text above, calculated results:
+++
## Polymorphs of CaFe2O5 (calculated, ±5 kJ/mol)

a) Pmmn, 108.9 Å³ per formula unit, relative energy 0.0 kJ/mol; a = 3.494 Å, b = 11.232 Å, c = 5.550 Å; origin choice 2
   Ca (0.750, 0.250, 0.572): 8 O at 2.27–2.68 Å
   Fe (0.250, 0.104, 0.994): 5 O at 1.87–2.00 Å
   O (0.750, 0.750, 0.167): 2 Fe at 1.87 Å, 2 Ca at 2.27 Å
   O (0.250, 0.560, 0.136): 3 Fe at 1.96–2.00 Å, 1 Ca at 2.68 Å
   O (0.250, 0.183, 0.313): 1 O at 1.50 Å, 1 Fe at 1.98 Å, 2 Ca at 2.38 Å
b) Pmmn, 97.2 Å³ per formula unit, relative energy 32.8 kJ/mol; a = 3.467 Å, b = 11.199 Å, c = 5.009 Å; origin choice 2
   Ca (0.750, 0.750, 0.111): 8 O at 2.40–2.48 Å
   Fe (0.250, 0.597, 0.584): 5 O at 1.70–1.98 Å
   O (0.750, 0.250, 0.545): 2 Fe at 1.83 Å, 2 Ca at 2.44 Å
   O (0.750, 0.570, 0.401): 3 Fe at 1.88–1.98 Å, 1 Ca at 2.48 Å
   O (0.250, 0.870, 0.915): 1 Fe at 1.70 Å, 2 Ca at 2.40 Å


## Polymorphs of CaFeSi2O6 (±1.5 kcal/mol)

a) Pbca, 123.1 Å³ per formula unit, energy above the lowest 11.8 kcal/mol; a = 5.422 Å, b = 18.685 Å, c = 9.723 Å
   Ca: 6 O at 2.27–2.40 Å
   Fe: 4 O at 1.93–2.12 Å
   Si: 4 O at 1.60–1.65 Å
   O: 1 to 2 Si at 1.60–1.65 Å, 0 to 1 Fe at 1.93–2.12 Å, 0 to 2 Ca at 2.27–2.40 Å

b) P2_1/c, 111.1 Å³ per formula unit, energy above the lowest 0.0 kcal/mol; a = 9.810 Å, b = 8.962 Å, c = 5.224 Å, β = 104.6 °
   Ca: 8 O at 2.33–2.68 Å
   Fe: 6 O at 2.05–2.17 Å
   Si: 4 O at 1.58–1.68 Å
   O: 1 to 2 Si at 1.58–1.68 Å, 0 to 2 Fe at 2.05–2.17 Å, 1 to 2 Ca at 2.33–2.68 Å


## Polymorphs of CaMg14Fe (±2 kcal/mol)

a) P-6m2, 365.4 Å³ per formula unit, energy above the lowest 1.5 kcal/mol
   Ca: 12 Mg at 3.21–3.29 Å
   Mg: 10 to 12 Mg at 3.04–3.32 Å, 0 to 2 Ca at 3.21–3.29 Å, 0 to 2 Fe at 2.99–3.21 Å
   Fe: 12 Mg at 2.99–3.21 Å

b) Amm2, 364.8 Å³ per formula unit, energy above the lowest 0.0 kcal/mol
   Ca: 2 Fe at 3.17 Å, 10 Mg at 3.21–3.24 Å
   Mg: 8 to 12 Mg at 3.06–3.36 Å, 0 to 2 Fe at 2.98–3.47 Å, 0 to 2 Ca at 3.21–3.24 Å
   Fe: 10 Mg at 2.98–3.47 Å, 2 Ca at 3.17 Å


## Polymorphs of CaFe4P4O16 (±4 kcal/mol)

A) P1, 371.2 Å³ per formula unit, relative energy 0.0 kcal/mol; a = 5.333 Å, b = 8.356 Å, c = 8.631 Å, α = 94.2 °, β = 93.7 °, γ = 103.8 °
   Ca: 6 O at 2.29–2.42 Å
   Fe: 4 to 5 O at 1.85–2.39 Å
   P: 4 O at 1.51–1.56 Å
   O: 1 P at 1.51–1.56 Å, 1 to 2 Fe at 1.85–2.39 Å, 0 to 1 Ca at 2.29–2.42 Å
B) P-1, 353.1 Å³ per formula unit, relative energy 11.4 kcal/mol; a = 5.223 Å, b = 8.129 Å, c = 8.653 Å, α = 88.1 °, β = 89.4 °, γ = 74.1 °
   Ca: 6 O at 2.32–2.37 Å
   Fe: 5 O at 1.86–2.24 Å
   P: 4 O at 1.52–1.56 Å
   O: 1 P at 1.52–1.56 Å, 1 to 2 Fe at 1.86–2.24 Å, 0 to 1 Ca at 2.32–2.37 Å


## Polymorphs of NaCa3MgFeSi4O14 (±7 meV/atom)

A) P1, 304.8 Å³ per formula unit, relative energy 0 meV/atom
   Na: 8 O at 2.41–3.00 Å
   Ca: 8 O at 2.31–3.07 Å
   Mg: 4 O at 1.91 Å
   Fe: 4 O at 1.84–1.88 Å
   Si: 4 O at 1.58–1.67 Å
   O: 1 to 2 Si at 1.58–1.67 Å, 1 to 3 Ca at 2.31–3.07 Å, 0 to 1 Na at 2.41–3.00 Å, 0 to 1 Mg at 1.91 Å, 0 to 1 Fe at 1.84–1.88 Å

B) Pc, 304.2 Å³ per formula unit, relative energy 171 meV/atom
   Na: 5 O at 2.22–2.58 Å
   Ca: 6 to 7 O at 2.17–3.13 Å
   Mg: 5 O at 2.01–2.24 Å
   Fe: 5 O at 1.81–2.07 Å
   Si: 4 to 5 O at 1.58–1.85 Å
   O: 0 to 2 Si at 1.58–1.85 Å, 0 to 1 Na at 2.22–2.58 Å, 0 to 3 Ca at 2.17–3.13 Å, 0 to 1 Fe at 1.81–2.07 Å, 0 to 1 Mg at 2.01–2.24 Å


## Polymorphs of CaMg6Fe

A) Amm2, 184.1 Å³ per formula unit, relative energy 0 meV/atom
   Ca: 10 Mg at 3.14–3.43 Å, 2 Fe at 3.18 Å
+++

August 9 (Day 94)

Day off

August 8 (Day 93)

Pool workout

August 7 (Day 92)

Jog 800m
movement drills
dynamic warmup
5x200 at 30 sec
Make sure you just run 200m
the workout is not suppose to be fast so just stick with the time

mile cooldown

August 6 (Day 91)

mile warmup
30 min workout
Make sure all three times are no more than 5 min
Ex. you have 10min to run 700m and the faster you do it the longer the rest
if you run it in 3min then you have 7min rest
After rest run 500m and if you run it in 1:15 then you have 8:45sec to rest
After run 300m but then the 3 has to be done in 45 sec and you ahve 9:15 sec to rest
because after you add up your times they have to be 5min or less.
The 300m is the base of the workout meaning the goal is to lower your 300m time
each time the workout is done
If all your times add up to be more than 5min then the workout doesnt count.
Meaning either you do it again later in the week, or next week with the same time

mile cooldown

P.S. you might want to record your times for the workout cause coach wants us to decrease the time for each run

Saturday, August 4, 2007

Friday, July 27, 2007

August 3 (Day 88)

mile warmup
recovery crossfields
do crossfield for 15 min
however you can slow down when joggin the straits but make
sure that you push forward and focus on form when striding across the field
mile cooldown

August 2 (Day 87)

jump runs
8min jog
A skips, Bskips, Cskips, 3x75m
same jump run workout as last week

August 1 (Day 86)

Day off

July 31 (Day 85)

pool workout

July 30 (Day 84)

jog 800m
movement drills (hip circles, leg swings)
dynamic flex drill x30m (Askips, Bskips, Cskips, A runs e.t.c)
5x250 m at 29 seconds with 4-6 min rest in between
remember to start time at beginning stop at 200m and coast for the last 50m
holding your running form

Also if anyone is running from 28-27 easily in the workout then go ahead with that time
however if you have to push it to reach 28 or 27 then just stay at 29 sec

This week's workout

Coach wants all the workout done on grass/turf for the week

July 28-July 29 (Day 82-83)

off/active rest

Monday, July 23, 2007

July 27 (Day 81)

4-5 mile run

July 26 (Day 80)

Jump runs
8 min warmup then stretch
A skips, B skips, A runs 3x75m
and stretch
20 pushups
40 situps
20 squat jumps
20 tuck jumps
20 side to side jumps
30 m lunge walk
50 m A runs
rest 1min 45 sec
run for 90 sec(500m-600m)
rest 2min and repeat this two more times
total of 3 jump runs
mile cooldown

July 25 (Day 79)

Day off

pool workouts and day off

coach wants pool workouts to always be the day we run and a day off after the pool workout
so then we can do workouts like jump runs or any other workout like sprinting fresh on thursday

July 24 (Day 78)

pool workout

July 23 (Day 77)

jog 800m
movement warmup (hip circles, leg swings, e.t.c)
Dynamic flex drills x30m (Askips, Bskips, Cskips, high knees, Aruns, e.t.c)
5 x250m at 29 seconds 4-6min rest in between
start time right from the start, stop time at 200m mark and just coast and hold speed for last 50m
2 min abs
light plyos
mile cooldown
10min stretch